Data.
+++
Relaxed crystal structures (computed, ±0.05 eV/atom)

NaCuFeS2
Space group P3m1 (No. 156), 5 atoms in the conventional cell
Cell: a = 3.891 Å, c = 6.752 Å
Na ×1 at 0.0000 0.0000 0.9852; neighbours 6 S at 2.83–2.92 Å
Fe ×1 at 0.6667 0.3333 0.3866; neighbours 4 S at 2.33–2.40 Å
Cu ×1 at 0.3333 0.6667 0.6352; neighbours 4 S at 2.34–2.52 Å
S ×1 at 0.6667 0.3333 0.7313; neighbours 1 Fe at 2.33 Å, 3 Cu at 2.34 Å, 3 Na at 2.83 Å
S ×1 at 0.3333 0.6667 0.2618; neighbours 3 Fe at 2.40 Å, 1 Cu at 2.52 Å, 3 Na at 2.92 Å
Volume 88.5 Å³ per formula unit, formation energy -0.730 eV/atom
Same arrangement of atoms: Th2PNO, Th2AsNO, NaCuMnSe2

---

NaCuFeSe2
Space group P3m1 (No. 156), 5 atoms in the conventional cell
Cell: a = 4.058 Å, c = 7.018 Å
Na ×1 at 0.0000 0.0000 0.0135; neighbours 6 Se at 2.92–3.03 Å
Fe ×1 at 0.3333 0.6667 0.6091; neighbours 4 Se at 2.43–2.52 Å
Cu ×1 at 0.6667 0.3333 0.3750; neighbours 4 Se at 2.47–2.56 Å
Se ×1 at 0.6667 0.3333 0.7397; neighbours 3 Fe at 2.52 Å, 1 Cu at 2.56 Å, 3 Na at 3.03 Å
Se ×1 at 0.3333 0.6667 0.2627; neighbours 1 Fe at 2.43 Å, 3 Cu at 2.47 Å, 3 Na at 2.92 Å
Volume 100.1 Å³ per formula unit, formation energy -0.637 eV/atom
Same arrangement of atoms: Th2PNO, Th2AsNO

---

Cu2Fe3NbP6O24
Space group P1 (No. 1), 36 atoms in the conventional cell
Cell: a = 8.309 Å, b = 8.321 Å, c = 8.550 Å, α = 118.25 °, β = 92.08 °, γ = 118.36 °
Nb ×1 at 0.1416 0.7114 0.8524; neighbours 6 O at 1.89–2.08 Å
Fe ×1 at 0.8558 0.2928 0.1492; neighbours 6 O at 1.90–2.12 Å
Fe ×1 at 0.6413 0.7113 0.3512; neighbours 6 O at 1.91–2.15 Å
Fe ×1 at 0.3584 0.2881 0.6482; neighbours 6 O at 1.91–2.12 Å
Cu ×1 at 0.0056 0.0171 0.0122; neighbours 5 O at 1.99–2.23 Å
Cu ×1 at 0.4978 0.0004 0.4991; neighbours 6 O at 2.01–2.33 Å
P ×1 at 0.5642 0.7893 0.0374; neighbours 4 O at 1.50–1.58 Å
P ×1 at 0.2580 0.5176 0.4602; neighbours 4 O at 1.50–1.57 Å
P ×1 at 0.9529 0.1945 0.7472; neighbours 4 O at 1.50–1.57 Å
P ×1 at 0.0440 0.7954 0.2528; neighbours 4 O at 1.50–1.59 Å
P ×1 at 0.7383 0.4718 0.5273; neighbours 4 O at 1.50–1.56 Å
P ×1 at 0.4480 0.2173 0.9672; neighbours 4 O at 1.50–1.60 Å
O ×1 at 0.4717 0.4267 0.1170; neighbours 1 P at 1.50 Å, 1 Fe at 1.93 Å
O ×1 at 0.8858 0.8236 0.3112; neighbours 1 P at 1.50 Å, 1 Fe at 1.92 Å
O ×1 at 0.7594 0.9736 0.0591; neighbours 1 P at 1.54 Å, 1 Cu at 1.99 Å, 1 Fe at 2.07 Å
O ×1 at 0.6773 0.5945 0.4848; neighbours 1 P at 1.50 Å, 1 Fe at 1.91 Å
O ×1 at 0.3920 0.8018 0.9734; neighbours 1 P at 1.58 Å, 1 Nb at 1.89 Å
O ×1 at 0.5598 0.8250 0.2276; neighbours 1 P at 1.51 Å, 1 Fe at 1.99 Å, 1 Cu at 2.32 Å
O ×1 at 0.0992 0.3410 0.2696; neighbours 1 P at 1.51 Å, 1 Fe at 2.00 Å, 1 Cu at 2.23 Å
O ×1 at 0.4169 0.7081 0.4534; neighbours 1 P at 1.54 Å, 1 Cu at 2.01 Å, 1 Fe at 2.08 Å
O ×1 at 0.9965 0.5676 0.1747; neighbours 1 P at 1.51 Å, 1 Fe at 1.90 Å
O ×1 at 0.7571 0.0402 0.5892; neighbours 1 P at 1.53 Å, 1 Cu at 2.07 Å, 1 Fe at 2.15 Å
O ×1 at 0.0648 0.8374 0.0897; neighbours 1 P at 1.59 Å, 1 Nb at 2.08 Å, 1 Cu at 2.13 Å
O ×1 at 0.8165 0.3649 0.3864; neighbours 1 P at 1.50 Å, 1 Fe at 1.91 Å
O ×1 at 0.1842 0.6300 0.6170; neighbours 1 P at 1.57 Å, 1 Nb at 1.90 Å
O ×1 at 0.9405 0.1665 0.9117; neighbours 1 P at 1.53 Å, 1 Cu at 2.05 Å, 1 Fe at 2.12 Å
O ×1 at 0.2412 0.9638 0.4129; neighbours 1 P at 1.54 Å, 1 Cu at 2.06 Å, 1 Fe at 2.12 Å
O ×1 at 0.0118 0.4338 0.8193; neighbours 1 P at 1.57 Å, 1 Nb at 1.89 Å
O ×1 at 0.5794 0.2935 0.5480; neighbours 1 P at 1.54 Å, 1 Cu at 2.01 Å, 1 Fe at 2.04 Å
+++

Task.
Write out the line above that has "1.50–1.58".

Answer.
P ×1 at 0.5642 0.7893 0.0374; neighbours 4 O at 1.50–1.58 Å